North Central State College North Central State College

What follows is a data listing that someone left in the page.
/*
## CsLZnTe3 in Cmcm (No. 63): L = Pr, Sm, Gd and Ho (computed, from a machine-learned potential, ±0.03 eV/atom)

compound	a (Å)	b (Å)	c (Å)	volume per formula unit (Å³)	formation energy (eV/atom)
CsPrZnTe3	4.457	16.593	11.868	219.4	-1.314
CsSmZnTe3	4.420	16.602	11.729	215.2	-1.314
CsGdZnTe3	4.388	16.642	11.645	212.6	-1.302
CsHoZnTe3	4.364	16.622	11.536	209.2	-1.322

## Reactions of solids, 0 K

3 Cs2Te + Lu2O3 -> 3 Cs2O + Lu2Te3   12.46 ± 0.4 eV
3 CaF2 + Al2Se3 -> 3 CaSe + 2 AlF3   -1.69 ± 0.4 eV
3 Ag2S + Al2Se3 -> 3 Ag2Se + Al2S3   -1.71 ± 0.4 eV
BeTe + ZnBr2 -> BeBr2 + ZnTe   -0.45 ± 0.15 eV

3 Cs2Te + 2 AlF3 -> 6 CsF + Al2Te3   117 ± 12 kcal/mol
4 LiF + ZrBr4 -> 4 LiBr + ZrF4   −29 ± 2 kcal/mol

3 Cs2Te + Gd2S3 = 3 Cs2S + Gd2Te3
Formation energies (kcal/mol): Cs2Te -84.7; Gd2S3 -276.1; Cs2S -86.3; Gd2Te3 -189.0.
ΔE = 3×(-86.3) + 1×(-189.0) − 3×(-84.7) − 1×(-276.1) ≈ 82 ± 10 kcal/mol

3 CdTe + 2 LaN = Cd3N2 + La2Te3
Formation energies (kcal/mol): CdTe -24.5; LaN -65.1; Cd3N2 54.6; La2Te3 -210.9.
ΔE = 1×(54.6) + 1×(-210.9) − 3×(-24.5) − 2×(-65.1) ≈ 47 ± 8 kcal/mol

4 LiCl + HfBr4 = 4 LiBr + HfCl4
Formation energies (kcal/mol): LiCl -98.0; HfBr4 -169.4; LiBr -82.4; HfCl4 -239.8.
ΔE = 4×(-82.4) + 1×(-239.8) − 4×(-98.0) − 1×(-169.4) ≈ -8 ± 2 kcal/mol
*/

Disability Services

Our office of Specialized Support Services (Disability Services) provides students an equal opportunity and we are dedicated to providing services and accommodations to students with documented disabilities in compliance with the Americans with Disabilities Act (ADA), Section 504 of the Rehabilitation Act of 1973, and any other applicable regulations.

# Relaxed crystal structures (calculated, ±0.03 eV per atom)

### K4CdV5ClO15
Space group P4 (No. 75), 26 atoms in the conventional cell
Cell: a = 9.086 Å, c = 5.263 Å
K ×4 at 0.8263 0.6659 0.4232; neighbours 8 O at 2.72–3.44 Å, 1 Cl at 3.37 Å
V ×4 at 0.3554 0.1157 0.8952; neighbours 4 O at 1.64–1.80 Å
V ×1 at 0.0000 0.0000 0.8608; neighbours 5 O at 1.59–1.86 Å
Cd ×1 at 0.5000 0.5000 0.8403; neighbours 4 O at 2.23 Å, 2 Cl at 2.55–2.72 Å
Cl ×1 at 0.5000 0.5000 0.3242; neighbours 2 Cd at 2.55–2.72 Å, 4 K at 3.37 Å
O ×4 at 0.1924 0.0452 0.7651; neighbours 2 V at 1.75–1.86 Å, 2 K at 2.97–3.19 Å
O ×4 at 0.6465 0.8902 0.2066; neighbours 1 V at 1.64 Å, 3 K at 2.82–3.11 Å
O ×4 at 0.2889 0.6231 0.7955; neighbours 1 V at 1.67 Å, 1 Cd at 2.23 Å, 2 K at 2.72–3.44 Å
O ×2 at 0.0000 0.5000 0.7715; neighbours 2 V at 1.80 Å, 2 K at 2.85 Å
O ×1 at 0.0000 0.0000 0.1629; neighbours 1 V at 1.59 Å
Volume 434.5 Å³ per formula unit, formation energy -60.82 eV per formula unit

### LiNiSi2O6
Space group C222 (No. 21), 20 atoms in the conventional cell
Cell: a = 5.283 Å, b = 9.176 Å, c = 5.467 Å
Li ×2 at 0.5000 0.5000 0.0000; neighbours 4 O at 1.92 Å
Si ×4 at 0.7500 0.2500 0.6662; neighbours 4 O at 1.61 Å
Ni ×2 at 0.5000 0.0000 0.0000; neighbours 4 O at 1.83 Å
O ×4 at 0.5000 0.2615 0.5000; neighbours 2 Si at 1.61 Å
O ×8 at 0.7377 0.1051 0.8338; neighbours 1 Si at 1.62 Å, 1 Ni at 1.83 Å, 1 Li at 1.92 Å
Volume 132.5 Å³ per formula unit, formation energy -24.14 eV per formula unit

### TlInS2
Space group P1 (No. 1), 4 atoms in the conventional cell
Cell: a = 3.864 Å, b = 4.953 Å, c = 5.907 Å, α = 100.70 °, β = 99.15 °, γ = 106.03 °
Tl ×1 at 0.9855 0.7461 0.8335; neighbours 4 S at 3.00–3.29 Å
In ×1 at 0.7842 0.2794 0.2022; neighbours 5 S at 2.76–3.45 Å
S ×1 at 0.3406 0.1950 0.5226; neighbours 1 S at 2.09 Å, 2 In at 2.76–2.81 Å, 2 Tl at 3.16–3.29 Å
S ×1 at 0.3898 0.7795 0.4417; neighbours 1 S at 2.09 Å, 3 In at 2.84–3.45 Å, 2 Tl at 3.00–3.06 Å
Volume 104.1 Å³ per formula unit, formation energy -0.71 eV per formula unit

### Mg2Fe3TiS8
Space group R-3m (No. 166), 42 atoms in the conventional cell
Cell: a = 7.115 Å, c = 16.940 Å
Mg ×6 at 0.6667 0.3333 0.4588; neighbours 4 S at 2.39 Å
Ti ×3 at 0.6667 0.3333 0.8333; neighbours 6 S at 2.43 Å
Fe ×9 at 0.3333 0.1667 0.6667; neighbours 6 S at 2.34 Å
S ×18 at 0.3036 0.1518 0.4084; neighbours 2 Fe at 2.34 Å, 1 Mg at 2.39 Å, 1 Ti at 2.43 Å
S ×6 at 0.0000 0.0000 0.7337; neighbours 3 Fe at 2.35 Å, 1 Mg at 2.39 Å
Volume 247.6 Å³ per formula unit, formation energy -12.52 eV per formula unit

* * *

# Crystal structure (calculated, ±3 kJ/mol per atom)

Li2Cr4O13
Space group C2/c (No. 15), 76 atoms in the conventional cell
Cell: a = 13.859 Å, b = 6.500 Å, c = 13.069 Å, β = 107.75 °
Li ×8 at 0.7791 0.4041 0.4273; neighbours 6 O at 1.96–2.30 Å
Cr ×8 at 0.5266 0.3324 0.3711; neighbours 4 O at 1.59–1.77 Å
Cr ×8 at 0.7947 0.9139 0.3633; neighbours 4 O at 1.60–1.83 Å
O ×8 at 0.5586 0.1755 0.4691; neighbours 1 Cr at 1.59 Å, 1 Li at 2.30 Å
O ×8 at 0.6182 0.4825 0.3756; neighbours 1 Cr at 1.59 Å, 1 Li at 2.18 Å
O ×8 at 0.5758 0.4814 0.1310; neighbours 2 Cr at 1.71–1.83 Å
O ×8 at 0.8039 0.7009 0.4274; neighbours 1 Cr at 1.60 Å, 1 Li at 1.96 Å
O ×8 at 0.7493 0.0951 0.4220; neighbours 1 Cr at 1.63 Å, 2 Li at 2.05–2.12 Å
O ×8 at 0.7302 0.8860 0.2393; neighbours 1 Cr at 1.61 Å, 1 Li at 2.15 Å
O ×4 at 0.5000 0.1911 0.2500; neighbours 2 Cr at 1.77 Å
Volume 280.3 Å³ per formula unit, formation energy -3135 kJ/mol

# Crystal structure (±0.03 eV/atom)

  • Prospective or current students who either have a documented disability(s) or would like to learn more about the Office of Specialized Support Services, are encouraged to visit us at least 3 to 4 weeks before classes begin to discuss and, if appropriate, start the intake process.

  • To be eligible for services through the Office of Specialized Support Services you must be a current student and have documentation from a licensed professional that:

    • Is no more than 5 years old
    • States the nature of the disability, and
    • Clearly describes the kinds of accommodation recommended by the licensed professional.

  • Section 504 of the Rehabilitation Act of 1973 and the Americans with Disabilities Act of 1990 prohibit discrimination against individuals with disabilities. According to these laws a “person with a disability” means any person who:

    • Has a physical or mental impairment which substantially limits one or more major life activities (including walking, seeing, hearing, speaking, breathing, learning, and working)
    • Has a record of such an impairment, or
    • Is regarded as having such an impairment

  • Physical disabilities vary greatly. Some students with physical disabilities may also have mobility disabilities. Possible accommodations may include:

    • Ensuring that classroom and examination rooms are wheelchair accessible
    • Some arrangements for seating may be necessary, (e.g., provision of table for writing)
    • Labs must be accessible with enough knee space underneath counters and appropriate height counter tops. Aisles should be wide enough for mobility.
    • Some students may have difficulty writing and may prefer to tape lectures or use a note taker.
    • For some students extended test time, a scribe for exams and/or other exam accommodations may be necessary.

-- simulation data --
/*
Relaxed crystal structure (computed, machine-learned potential, ±0.04 eV per atom)

### AuU2F11
Space group I4/mcm (No. 140), 56 atoms in the conventional cell
Cell: a = 11.034 Å, c = 6.259 Å
U ×8; neighbours 9 F at 2.25–2.27 Å
Au ×4; neighbours 4 F at 2.03 Å
F ×16; neighbours 2 U at 2.27 Å
F ×16; neighbours 1 Au at 2.03 Å, 1 U at 2.25 Å
F ×4; neighbours 2 U at 2.26 Å
F ×8; neighbours 2 U at 2.27 Å
Volume 190.5 Å³ per formula unit, formation energy -43.87 eV per formula unit


Relaxed crystal structures (±1.2 kcal/mol per atom)

### Y2Au5F21
Space group P2/c (No. 13), 56 atoms in the conventional cell
Cell: a = 8.925 Å, b = 7.918 Å, c = 14.660 Å, β = 126.29 °
Y ×4 at 0.3140 0.6709 0.9989; neighbours 9 F at 2.13–2.44 Å
Au ×4 at 0.1930 0.5601 0.2067; neighbours 4 F at 1.91 Å
Au ×4 at 0.3715 0.8284 0.5972; neighbours 4 F at 1.89–1.94 Å
Au ×2 at 0.0000 0.0260 0.7500; neighbours 4 F at 1.89–1.93 Å
F ×4 at 0.1951 0.4138 0.3113; neighbours 1 Au at 1.91 Å, 1 Y at 2.38 Å
F ×4 at 0.6427 0.4139 0.3961; neighbours 1 Au at 1.93 Å, 1 Y at 2.44 Å
F ×4 at 0.4884 0.1750 0.4654; neighbours 1 Au at 1.94 Å, 1 Y at 2.25 Å
F ×4 at 0.1046 0.1413 0.3689; neighbours 1 Au at 1.93 Å, 1 Y at 2.26 Å
F ×4 at 0.5850 0.6757 0.1789; neighbours 1 Au at 1.91 Å, 1 Y at 2.29 Å
F ×4 at 0.6202 0.9310 0.4082; neighbours 1 Au at 1.91 Å, 1 Y at 2.34 Å
F ×4 at 0.8091 0.7033 0.3992; neighbours 1 Au at 1.91 Å, 1 Y at 2.33 Å
F ×4 at 0.7518 0.1598 0.3336; neighbours 1 Au at 1.89 Å
F ×2 at 0.5000 0.5000 0.5000; neighbours 2 Y at 2.13 Å
F ×4 at 0.0349 0.5403 0.9149; neighbours 1 Au at 1.91 Å, 1 Y at 2.27 Å
F ×4 at 0.1002 0.1981 0.8611; neighbours 1 Au at 1.89 Å
Volume 417.5 Å³ per formula unit, formation energy -1289 kcal/mol

---

### FeAu
Space group R-3m (No. 166), 6 atoms in the conventional cell
Cell: a = 2.765 Å, c = 13.373 Å
Fe ×3 at 0.3333 0.6667 0.1667; neighbours 6 Au at 2.74 Å, 6 Fe at 2.77 Å
Au ×3 at 0.0000 0.0000 0.0000; neighbours 6 Fe at 2.74 Å, 6 Au at 2.77 Å
Volume 29.5 Å³ per formula unit, formation energy 8 kcal/mol
Same arrangement of atoms: CrNi, IrPt, AgCd, TlIn

---

### Fe3Au
Space group P6_3/mmc (No. 194), 8 atoms in the conventional cell
Cell: a = 5.315 Å, c = 4.338 Å
Fe ×6 at 0.3174 0.1587 0.7500; neighbours 8 Fe at 2.53–2.78 Å, 4 Au at 2.66–2.70 Å
Au ×2 at 0.6667 0.3333 0.2500; neighbours 12 Fe at 2.66–2.70 Å
Volume 53.1 Å³ per formula unit, formation energy 10 kcal/mol
Same arrangement of atoms: KPr3, LiTm3, BaLa3, CeY3

* * *

## Relaxed crystal structures (calculated, from a machine-learned potential, ±3 kJ/mol per atom)

### Li4Mn3NbO8
Space group C2/c (No. 15), 64 atoms in the conventional cell
Cell: a = 10.456 Å, b = 6.170 Å, c = 10.185 Å, β = 108.06 °
Li ×4 at 0.0000 0.7834 0.7500; neighbours 6 O at 2.19–2.46 Å
Li ×4 at 0.0000 0.7397 0.2500; neighbours 6 O at 2.10–2.19 Å
Li ×8 at 0.7617 0.5139 0.2598; neighbours 5 O at 2.05–2.17 Å
Mn ×4 at 0.5000 0.5000 0.5000; neighbours 6 O at 2.15–2.19 Å
Mn ×4 at 0.7500 0.7500 0.5000; neighbours 6 O at 2.11–2.19 Å
Mn ×4 at 0.5000 0.0000 0.0000; neighbours 6 O at 1.90–2.27 Å
Nb ×4 at 0.7500 0.7500 0.0000; neighbours 6 O at 1.98–2.02 Å
O ×8 at 0.8920 0.7226 0.3920; neighbours 3 Mn at 1.90–2.15 Å, 2 Li at 2.05–2.10 Å
O ×8 at 0.8617 0.7597 0.8743; neighbours 1 Nb at 1.98 Å, 3 Li at 2.09–2.20 Å, 2 Mn at 2.19–2.27 Å
O ×8 at 0.6365 0.5211 0.8807; neighbours 1 Nb at 2.00 Å, 3 Li at 2.07–2.19 Å, 2 Mn at 2.15–2.19 Å
O ×8 at 0.6268 0.0188 0.3882; neighbours 2 Mn at 2.00–2.19 Å, 1 Nb at 2.02 Å, 3 Li at 2.11–2.46 Å
*/
-- end --

  • Possible accommodations may include but are not limited to:

    Visual Disability:

    • Informing instructors to use verbal clues instead on nonverbal clues, and to verbalize locations and name objects
    • Students that are taping lecture may require front row seating
    • Ask instructors to provide students with a copy of any pictures, graphs and overheads
    • Books recorded on tapes may be needed by some students
    • Some students may need readers for exams
    • Materials for coursework and/or exams may be needed in Braille

    Hard of Hearing or Deaf:

    • May require interpreting services
    • Front row seating may be required, in order to see the speaker’s face to lip-read and/or that of the interpreter
    • Instructors may need to be informed to face the student when talking, to speak clearly and naturally and not to block the area of their mouth when speaking
    • Because of difficulty of taking notes and lip-reading (or focusing on interpreter) at the same time, students may need a note-taker

  • Possible Accommodations may include:

    • Because of difficulty in maintaining focus, some students may need an extended amount of time to take tests.
    • For some students, common noises during exams (i.e. tapping pencil and/or fingers on desk) may distract the student and cause them to lose their focus. They may need to take their exams in a distraction-free test area.
    • Also, because of being easily distracted, front row seating and tape recording lectures may be appropriate for some students

  • Learning disabilities vary greatly among students with this disability. Below is a list of some of the common accommodations used by students with specific learning disabilities:

    • Some students with learning disabilities may require taped texts.
    • To enhance concentration and understanding, some students may require front row seating to tape lectures or may use a note-taker.
    • Instructors may be asked to give instructions both orally and in writing to avoid confusion.
    • Where appropriate within the course of study, some students may require permission to use simple calculators, scrap paper and spelling dictionaries during exams.
    • For some students, extra time or an extension for written assignments may be needed.
    • Dictating reports and exams may be an option for students who are unable to communicate effectively through printing, writing or typing.